HomeThe GenZ LabScreen Smarter, Not Harder

Screen Smarter, Not Harder

  • Wednesday, July 31, 2024
  • Noémie Baudouin

Are you tired of using recruitment methods that lead to bad hires and wasted resources? With the help of these scientifically-proven techniques, you can create an efficient and effective hiring process that will save you time, money, and headaches.

A man in a blue suit holding a pen and paper

Let's face it - not all ways of screening job applicants are as awesome as they seem.. You know, unstructured interviews can be totally biased and result in hiring duds. With so many options out there, it's hard to know which ones to pick for successful recruitment. But, no worries - we've got your back! Check out our essential criteria for measuring the effectiveness of applicant screening methods. With these, you'll be able to evaluate each method for validity, reliability, and fairness to make smart hiring decisions.


Utilizing a data-driven and objective approach, we compare and evaluate the effectiveness of each job applicant screening method. Our methodology is based on four key factors:  

Unrelated to the text above, numbers from a calculation:
+++
Relaxed crystal structures (computed, ±5 kJ/mol per atom)

### Li9Co5Mn2O16
Space group P-1 (No. 2), 32 atoms in the conventional cell
Cell: a = 2.846 Å, b = 4.959 Å, c = 18.555 Å, α = 93.83 °, β = 91.49 °, γ = 90.63 °
Li ×1 at 0.0000 0.5000 0.5000
Li ×2 at 0.5268 0.6196 0.3716
Li ×2 at 0.0356 0.7451 0.2462
Li ×2 at 0.5320 0.8612 0.1198
Li ×1 at 0.0000 0.0000 0.0000
Li ×1 at 0.5000 0.5000 0.0000
Mn ×2 at 0.9829 0.8784 0.6267
Co ×1 at 0.5000 0.0000 0.5000
Co ×2 at 0.5312 0.2431 0.2473
Co ×2 at 0.0083 0.3734 0.1212
O ×2 at 0.5280 0.7051 0.5624
O ×2 at 0.9896 0.8398 0.4416
O ×2 at 0.5601 0.9452 0.3102
O ×2 at 0.0180 0.0919 0.1903
O ×2 at 0.5081 0.2021 0.0695
O ×2 at 0.9819 0.3394 0.9314
O ×2 at 0.4811 0.4774 0.8169
O ×2 at 0.9595 0.5925 0.6930
Volume 261.2 Å³ per formula unit, formation energy -5635 kJ/mol

### SrCoAs2O7
Space group P2_1/c (No. 14), 44 atoms in the conventional cell
Cell: a = 5.503 Å, b = 8.346 Å, c = 14.033 Å, β = 112.03 °
Sr ×4 at 0.0094 0.8285 0.2197
Co ×4 at 0.7236 0.6411 0.3916
As ×4 at 0.6604 0.1961 0.9857
As ×4 at 0.5824 0.4763 0.8373
O ×4 at 0.0980 0.6740 0.4001
O ×4 at 0.6468 0.8451 0.0257
O ×4 at 0.1748 0.5467 0.2035
O ×4 at 0.3185 0.6004 0.0383
O ×4 at 0.4992 0.6653 0.8470
O ×4 at 0.2734 0.6007 0.6073
O ×4 at 0.6923 0.6182 0.2349
Volume 149.4 Å³ per formula unit, formation energy -2079 kJ/mol

### RbPdCl3
Space group Pm-3m (No. 221), 5 atoms in the conventional cell
Cell: a = 4.898 Å
Rb ×1 at 0.0000 0.0000 0.0000
Pd ×1 at 0.5000 0.5000 0.5000
Cl ×3 at 0.0000 0.5000 0.5000
Volume 117.5 Å³ per formula unit, formation energy -620 kJ/mol
Same arrangement of atoms: LiSmO3, TbSiO3, HgVO3, RbMnF3

### TeS3
Space group P-1 (No. 2), 8 atoms in the conventional cell
Cell: a = 4.086 Å, b = 6.913 Å, c = 7.921 Å, α = 70.14 °, β = 82.66 °, γ = 73.26 °
Te ×2 at 0.6715 0.4585 0.2807
S ×2 at 0.5244 0.2095 0.1449
S ×2 at 0.3779 0.2683 0.5218
S ×2 at 0.2367 0.7676 0.1018
Volume 100.7 Å³ per formula unit, formation energy 39 kJ/mol

### ZnV2O4
Space group P3m1 (No. 156), 42 atoms in the conventional cell
Cell: a = 5.930 Å, c = 14.594 Å
V ×3 at 0.4978 0.5022 0.8337
V ×3 at 0.8324 0.1676 0.5000
V ×1 at 0.0000 0.0000 0.3339
V ×1 at 0.0000 0.0000 0.7102
V ×3 at 0.1657 0.8343 0.1680
V ×1 at 0.6667 0.3333 0.0425
Zn ×1 at 0.0000 0.0000 0.9569
Zn ×1 at 0.3333 0.6667 0.6221
Zn ×1 at 0.6667 0.3333 0.6646
Zn ×1 at 0.6667 0.3333 0.2928
Zn ×1 at 0.3333 0.6667 0.9995
Zn ×1 at 0.3333 0.6667 0.3761
O ×3 at 0.1778 0.8222 0.9092
O ×1 at 0.3333 0.6667 0.7579
O ×3 at 0.5108 0.4892 0.5742
O ×3 at 0.3487 0.1744 0.7562
O ×1 at 0.6667 0.3333 0.4255
O ×1 at 0.6667 0.3333 0.9113
O ×3 at 0.8473 0.1527 0.2471
O ×3 at 0.6961 0.8481 0.4204
O ×1 at 0.0000 0.0000 0.0937
O ×1 at 0.0000 0.0000 0.5794
O ×3 at 0.0126 0.5063 0.0899
O ×1 at 0.3333 0.6667 0.2398
Volume 74.1 Å³ per formula unit, formation energy -1588 kJ/mol
Same arrangement of atoms: MgCu2O4

### V3O4F2
Space group C2/m (No. 12), 36 atoms in the conventional cell
Cell: a = 8.889 Å, b = 6.325 Å, c = 7.281 Å, β = 114.13 °
V ×4 at 0.3350 0.0000 0.3322
V ×2 at 0.0000 0.0000 0.5000
V ×4 at 0.3159 0.0000 0.8371
V ×2 at 0.0000 0.0000 0.0000
O ×4 at 0.5000 0.8018 0.5000
O ×8 at 0.3339 0.3025 0.8349
O ×4 at 0.9038 0.0000 0.2002
F ×4 at 0.2339 0.0000 0.5345
F ×4 at 0.5601 0.0000 0.8644
Volume 93.4 Å³ per formula unit, formation energy -2320 kJ/mol

### FePt3
Space group Pm-3m (No. 221), 4 atoms in the conventional cell
Cell: a = 3.858 Å
Fe ×1 at 0.5000 0.5000 0.5000
Pt ×3 at 0.5000 0.0000 0.0000
+++

1. Scientific validity;

2. Cost-effectiveness;

3. Fairness;

4. Compliance with legislation. 

Groundbreaking research by Pettersen (2002), Bernaud and Laberon (2013), and Schmidt and Hunter (1998) has revealed that these criteria are essential for making informed hiring decisions.

What follows is a table of results that someone left in the text.
## Crystal structures (computed, ±3 kJ/mol per atom)

SrCa7Mn5Ti3O20
Space group P1 (No. 1), 36 atoms in the conventional cell
Cell: a = 7.551 Å, b = 7.841 Å, c = 7.951 Å, α = 91.30 °, β = 91.01 °, γ = 90.51 °
Sr ×1 at 0.7361 0.7847 0.7656
Ca ×1 at 0.6940 0.7690 0.3055
Ca ×1 at 0.2678 0.7406 0.7481
Ca ×1 at 0.2614 0.7623 0.1972
Ca ×1 at 0.7500 0.2549 0.6848
Ca ×1 at 0.7079 0.2529 0.2870
Ca ×1 at 0.2525 0.2565 0.7073
Ca ×1 at 0.2796 0.2909 0.2750
Ti ×1 at 0.9906 0.0234 0.0292
Ti ×1 at 0.0186 0.0021 0.4497
Ti ×1 at 0.9907 0.4374 0.9761
Mn ×1 at 0.5072 0.0186 0.0193
Mn ×1 at 0.4751 0.0000 0.5220
Mn ×1 at 0.0014 0.5179 0.4493
Mn ×1 at 0.5039 0.5042 0.0059
Mn ×1 at 0.4908 0.5163 0.5061
O ×1 at 0.1208 0.0465 0.2211
O ×1 at 0.5340 0.0648 0.7879
O ×1 at 0.4712 0.9710 0.2585
O ×1 at 0.9985 0.2118 0.8826
O ×1 at 0.9817 0.4151 0.1957
O ×1 at 0.4651 0.5503 0.2537
O ×1 at 0.0428 0.8250 0.9314
O ×1 at 0.0037 0.7676 0.3640
O ×1 at 0.4790 0.7725 0.9665
O ×1 at 0.5045 0.7466 0.5617
O ×1 at 0.0130 0.2421 0.4869
O ×1 at 0.4902 0.2534 0.0709
O ×1 at 0.4862 0.2678 0.4982
O ×1 at 0.7736 0.0044 0.1017
O ×1 at 0.7817 0.9938 0.5154
O ×1 at 0.1977 0.9791 0.6006
O ×1 at 0.7739 0.4984 0.8915
O ×1 at 0.7426 0.5012 0.5028
O ×1 at 0.2155 0.4976 0.9228
O ×1 at 0.2467 0.5096 0.5578
Volume 470.5 Å³ per formula unit, formation energy -9980 kJ/mol

SrCa7Mn6Ti2O23
Space group P1 (No. 1), 39 atoms in the conventional cell
Cell: a = 7.502 Å, b = 7.526 Å, c = 7.568 Å, α = 89.96 °, β = 89.93 °, γ = 89.56 °
Sr ×1 at 0.7351 0.2466 0.2509
Ca ×1 at 0.7538 0.2676 0.7431
Ca ×1 at 0.2549 0.2463 0.2513
Ca ×1 at 0.2651 0.2759 0.7474
Ca ×1 at 0.7232 0.7226 0.2538
Ca ×1 at 0.7518 0.7621 0.7362
Ca ×1 at 0.2360 0.7319 0.2563
Ca ×1 at 0.2895 0.7531 0.7475
Ti ×1 at 0.0085 0.9905 0.9765
Ti ×1 at 0.9980 0.5058 0.0007
Mn ×1 at 0.0018 0.9982 0.5040
Mn ×1 at 0.5005 0.0011 0.0005
Mn ×1 at 0.4964 0.0023 0.4967
Mn ×1 at 0.9991 0.5034 0.4989
Mn ×1 at 0.4979 0.5030 0.9984
Mn ×1 at 0.4966 0.5016 0.5002
O ×1 at 0.0399 0.9372 0.7551
O ×1 at 0.5458 0.9763 0.2483
O ×1 at 0.4527 0.0246 0.7486
O ×1 at 0.0312 0.4671 0.2570
O ×1 at 0.9671 0.5286 0.7517
O ×1 at 0.4721 0.5276 0.2491
O ×1 at 0.5192 0.4727 0.7499
O ×1 at 0.0315 0.2447 0.9871
O ×1 at 0.0290 0.2494 0.5325
O ×1 at 0.4626 0.2523 0.0245
O ×1 at 0.4652 0.2526 0.4747
O ×1 at 0.9658 0.7583 0.0636
O ×1 at 0.9626 0.7529 0.4534
O ×1 at 0.5356 0.7525 0.9658
O ×1 at 0.5263 0.7526 0.5265
O ×1 at 0.7506 0.0347 0.9657
O ×1 at 0.7493 0.0325 0.5343
O ×1 at 0.2506 0.9690 0.0500
O ×1 at 0.2458 0.9759 0.4438
O ×1 at 0.7455 0.4756 0.0235
O ×1 at 0.7477 0.4753 0.4781
O ×1 at 0.2498 0.5388 0.9725
O ×1 at 0.2461 0.5368 0.5318
Volume 427.3 Å³ per formula unit, formation energy -10442 kJ/mol

Sr3CaMn2Ti2O10
Space group P1 (No. 1), 144 atoms in the conventional cell
Cell: a = 10.982 Å, b = 11.136 Å, c = 17.496 Å, α = 71.52 °, β = 71.90 °, γ = 90.00 °
Sr: neighbours 9 O at 2.32–3.15 Å
Ca: neighbours 8 O at 2.22–3.13 Å
Ti: neighbours 6 O at 1.88–2.05 Å
Mn: neighbours 4 O at 2.01–2.09 Å
O: neighbours 0 to 2 Ti at 1.88–2.05 Å, 0 to 4 Sr at 2.32–3.15 Å, 0 to 4 Ca at 2.22–3.13 Å, 0 to 2 Mn at 2.01–2.09 Å
Volume 239.7 Å³ per formula unit, formation energy -5287 kJ/mol

SrCa7Mn7TiO22
Space group P1 (No. 1), 152 atoms in the conventional cell
Cell: a = 10.668 Å, b = 10.680 Å, c = 15.209 Å, α = 90.26 °, β = 90.12 °, γ = 90.52 °
Sr: neighbours 8 to 11 O at 2.40–3.21 Å
Ca: neighbours 7 to 12 O at 2.24–3.14 Å
Ti: neighbours 4 to 6 O at 1.76–2.44 Å
Mn: neighbours 4 to 6 O at 1.79–2.12 Å

We've categorized each method based on its level of reliability scientifically, using two critical criteria: predictive validity and inter-observer reliability

  • Predictive validity measures the method's ability to predict an applicant's future job performance. 
  • Inter-observer reliability assesses the level of consistency between different recruiters' results. 

By categorizing each method based on these criteria, we provide a comprehensive and reliable analysis. 

The results

Assessment centers: reliable on all points

  • Level of scientific quality: Very high
  • Estimated costs: Moderate to high
  • Applicant perception: Very good
  • Ability to be deferended legally: High to very high

Pasted in at this point: simulation data
# Crystal structure (computed, ±0.03 eV/atom)

RbTb3F10
Space group Fm-3m (No. 225), 112 atoms in the conventional cell
Cell: a = 11.660 Å
Rb ×8; neighbours 16 F at 2.81–3.23 Å
Tb ×24; neighbours 8 F at 2.23–2.37 Å
F ×48; neighbours 2 Tb at 2.23 Å, 2 Rb at 3.23 Å
F ×32; neighbours 3 Tb at 2.37 Å, 1 Rb at 2.81 Å
Volume 198.1 Å³ per formula unit, formation energy -4.221 eV/atom
Same arrangement of atoms: RbGd3F10, KY3F10, KEr3F10, RbSm3F10

Assessment centers are a sophisticated applicant evaluation system that utilizes a combination of scientifically validated techniques (Bernaud and Laberon, 2013). These centers mainly focus on evaluating situational behavior to obtain comprehensive insights into a candidate's performance criteria for a specific position. By observing candidates in action and using various analytical methods, assessment centers provide an in-depth and objective evaluation of applicants.

To create an effective assessment center, it's essential to follow certain best practices. Here are some examples:

  1. Use real-world situations;
  2. Conduct simulations with a diverse group of assessors;
  3. Measure specific performance criteria;
  4. Analyze each element separately to enable the tracking of trends in applicant strengths and weaknesses.

Simulations: a high level of predictability 

  • Level of scientific quality: High
  • Estimated costs: Moderate to high
  • Applicant perception: Good
  • Ability to be defended legally: High to very high

The goal of this recruitment approach is to immerse applicants in a simulation that closely mirrors the actual situations they would face in their role. By evaluating candidates' skills in a practical setting, this method provides a highly reliable indication of their potential performance. During the simulation, the criteria for evaluating candidates' performance are specific, measurable, and predefined in an observation table that corresponds to the analysis criteria for the position.

Mental and Personality aptitude tests: reliable tools, but costs can be high

  • Level of scientific quality: High
  • Estimated costs: High
  • Applicant perception: Very good
  • Ability to be defended legally: High to very high

Personality tests typically involve psychometric questionnaires that applicants complete to assess their personality. The objective is to provide applicants with a psychological profile that identifies their stable traits and behavioral style. The most widely accepted scientific model for personality modeling is the "Big 5" model, which incorporates five major personality traits: openness to experience, conscientiousness, extraversion, agreeableness, and neuroticism.

One of the benefits of psychometric tests is that applicants often find them enjoyable, regardless of whether they receive a favorable response from the company, as they provide valuable insights that enable them to enhance their self-awareness.

Mental aptitude tests, on the other hand, evaluate technical skills, logical reasoning, oral communication, and numerical aptitudes, such as memory and attention.

Structured interviews: Low costs, low scientific quality

  • Level of scientific quality: Low
  • Estimated costs: Low
  • Applicant perception: Medium
  • Ability to be defended legally: Low to medium

Structured interviews are a reliable recruitment technique as they remove the dependency of individual recruiters on their own feelings, thereby reducing the impact of unconscious recruitment biases. While these interviews have a basic structure, more in-depth questions can be added based on the applicant's profile. Structured interviews can help evaluate an applicant's experience, occupational knowledge, social qualities, or skills.

The main challenge is to assess the applicant based on a range of levels that correspond to the selected indicators, such as levels of skills, knowledge, or personal characteristics required for the job. This grading process ensures that the assessment is objective and consistent across all applicants.

Unstructured interviews: Low level of reliability

  • Level of scientific quality: Low (method based on the evaluation of each recruiter and therefore subject to unconscious bias)
  • Estimated costs: Low
  • Applicant perception: Medium
  • Ability to be defended legally: Low to medium

The unstructured interview method involves exploring a range of variables simultaneously, including personality, motivations, career objectives, skills, and more (Bernaud and Laberon, 2013). Typically, an unstructured interview takes the form of a conversation, with the recruiter asking questions as they come up. However, the questions asked and the time allocated may vary from one applicant to another, making this assessment method subject to various biases.

Because unstructured interviews offer a general quality assessment of the applicant without standardization, they leave more room for less tangible elements such as feelings, non-verbal communication, or first impressions (Bernaud and Laberon, 2013). As a result, the inter-assessor reliability of this method is low, and its predictive validity is also limited.

Checking references and biographical methods (CV etc.): low level of scientific quality

  • Level of scientific quality: Low 
  • Estimated costs: Low
  • Applicant perception: Medium

Checking an applicant's CV or contacting people who have worked with the applicant is a widely used method for companies to gather information and move forward with the recruitment process (Bernaud and Laberon, 2013). For instance, a recruiter may contact a former employer to verify certain information about the applicant (Gavand, 2018). However, this technique's predictive validity remains low, primarily because employers tend to be reluctant to provide negative assessments of their former employees (Bernaud and Laberon, 2013). As a result, this method is highly subjective.

Furthermore, analyzing an applicant's past performance is not necessarily an indicator of their future efficiency. Therefore, it is crucial to incorporate other measures that enable everyone to express their potential in their future company.

Our Advice: The combined approach

If you're involved in the recruitment process and looking for the most effective and reliable methods to evaluate job applicants, it's crucial to consider a combination of assessment techniques. By using multiple methods, you can ensure that you're getting a comprehensive and accurate assessment of each candidate. Additionally, it's essential to remember that no single method is foolproof, and each has its own strengths and limitations. Therefore, it's essential to understand these differences and choose the best combination of methods that aligns with your company's specific needs and values. With careful consideration and a thoughtful approach, you can create a recruitment process that is both efficient and effective, and that will lead you to the best candidates for the job. So, stay positive and keep exploring the various assessment methods until you find the ones that work best for your company. Good luck and happy recruiting!